The Official Writing Challenge
This article has been read 1412 times
Member Comments
WOW! I could not stop reading. And as someone who has never had the pleasure (but wants it) of serving on jury duty, I agree that I would have a hard time sending a juvenile to an adult prison unless the crime was extremely evil.

Writings like this is exactly why FaithWriters is the best writing site on the Internet, period!

What follows is calculated results that someone left in the page.
=====
**Computed electron affinities of radicals (isolated molecules, 298.15 K, machine-learned potential, ±0.02 eV)**

radical,anion,electron affinity (eV)
[CH2]C(=O)NCC(CC=O)C(C)C,[CH2-]C(=O)NCC(CC=O)C(C)C,1.757
[CH2]C(=O)NCC(C)CC=O,[CH2-]C(=O)NCC(C)CC=O,1.780
[CH2]C(=O)NCCCC=O,[CH2-]C(=O)NCCCC=O,1.791
CC(=O)NCC[CH]C=O,CC(=O)NCC[CH-]C=O,2.504
CC(=O)NCC(C)[CH]C=O,CC(=O)NCC(C)[CH-]C=O,2.542
CC(=O)NCC([CH]C=O)C(C)C,CC(=O)NCC([CH-]C=O)C(C)C,2.596
CC(=O)[N]CCCC=O,CC(=O)[N-]CCCC=O,2.871
CC(=O)[N]CC(C)CC=O,CC(=O)[N-]CC(C)CC=O,2.911
CC(=O)[N]CC(CC=O)C(C)C,CC(=O)[N-]CC(CC=O)C(C)C,2.968


## Calculated bond dissociation enthalpy by substituent (isolated molecules, 298.15 K, machine-learned potential, ±0.4 kcal/mol)

substituent: molecule, product, bond dissociation enthalpy (kcal/mol)
formyl: O=CCCCB(O)O, O=CCC[CH]B(O)O + [H], 97.1
trifluoromethoxy: OB(O)CCCOC(F)(F)F, OB(O)[CH]CCOC(F)(F)F + [H], 95.1
cyano: N#CCCCB(O)O, N#CCC[CH]B(O)O + [H], 94.8
hydroxy: OCCCB(O)O, OCC[CH]B(O)O + [H], 95.2
carbamoyl: NC(=O)CCCB(O)O, NC(=O)CC[CH]B(O)O + [H], 96.7
H: CCCB(O)O, CC[CH]B(O)O + [H], 94.1
acetamido: CC(=O)NCCCB(O)O, CC(=O)NCC[CH]B(O)O + [H], 95.5

methyl: CSCC(C)CO, CS[CH]C(C)CO + [H], 92.7
hydroxy: CSCC(O)CO, CS[CH]C(O)CO + [H], 94.4
hydroxymethyl: CSCC(CO)CO, CS[CH]C(CO)CO + [H], 92.3
H: CSCCCO, CS[CH]CCO + [H], 92.6
methoxycarbonyl: COC(=O)C(CO)CSC, COC(=O)C([CH]SC)CO + [H], 92.8
methoxy: COC(CO)CSC, COC([CH]SC)CO + [H], 90.7
=====

Great work!
May God bless and keep you writing forever.
Dan Blankenship

This kept my attention throughout. What an excellent take on the topic! Very descriptive, good word pairings. enjoyed this very much.
Thank you. Having been a jury member I do appreciate the difficulties of this case. You have told your story well, believably, without undue emotional stress. Keep writing. God bless you.
What a decision was before the jury. I'm so glad that the little "adult" was not sent to prison to become a hardened ADULT....You told the story well. I read, spellbound, the whole way through, thinking all along, "I hope he is acquitted."...Thanks for your very true-to-life tale...Helen
What an excellent, excellent take on the topic, Mona! Yay You! Superb.
I was just reading about a teen being sentenced as an adult two weeks ago while writing on the topic of adolescence, without giving a thought about how the trial could have been unfair. Your writing has helped me visualized what other things could be involved in a case such as this. Thank you for sharing this story.
What a superb entry! You can be proud of the way you hold your readers spell-bound all the way through it! Kudos!
Great writing. Lots of insight and depth to this story. Really enjoyed it.
This was just outstanding all the way through!
I could not stop reading till the end...
What a great story for this topic! And what a tough decision to make, to let a guilty person go free. Why can't they simply treat juveniles as juveniles? He could have been punished for his crime in a place meant for juveniles. Wow, lots to think about. Good job.
A touching story. I think it's terrible to have kids tried as adults. I'm glad you wrote this.
I like Jane Brown. She is a very distinct character and the atmosphere you created around her is so very, very real! I cannot help but enjoy this piece, in spite of the suspense throughout. Great job!
Very well presented. I had never heard the term, "jury nullification" - good thing your Christie lady was there to give the uncertain jurist a way out as their conscience was leading. This is a very well-written, thought provoking piece. And as such, I'm not certain how I would have voted had I been on the jury, but you've certainly presented a good case for cause and reason to acquit. Then again one can't help but wonder what the accused will do with his "2nd" chance.
This is a very good entry. Wow. Excellent way to present the topic.
You kept me wanting to know if this poor kid was going to get off or if the book was going to be thrown at him. A terrificly written treatment of a very tough topic.
Congratulations on your third place win. I have served on a jury before, and actually got sequestered. It was very difficult...I can not imagine how much more difficult it would have been had the defendant been a juvenile being tried as an adult. Great writing about a very hard subject.
Yay!!! Congrats, Mona!!
Good story with a great message here. Congrats on the win.
Second comment, just to congratulate you on your third place win. I liked the story first time and like it the second time...Keep up the great work...Helen
Congrats on the win! You deserved it...

May God bless!

Excellent story!

I also wanted to ask you, you made a comment on my story "Winter Kill" that I should "show" more, "tell" less. Would you please help me to understand where I could do that more in the story? I seem to learn better by examples. Thanks!